
How can I stop feeling like I'm in the spotlight?


TIPS to get better grades:

The stage is dark, and the audience waits in anticipation for your act to begin. Suddenly, the curtains open and the spotlight switches on. There you are, in front of everyone—in your underwear!

Have you ever felt that way? There’s actually a name for it: the “spotlight effect.” It’s where you think people are always looking at you. Worse still, you’re convinced those same people are making judgments about you. So you start worrying about what you wear, how you walk, and what you say. At other times, you just try to blend in with everyone else. That way, the spotlight won’t be on you!

Reality check: everyone is too worried about themselves to pay any attention to you. That sounds harsh, but it’s true. Oh, there will always be some kid or group who tries to make themselves feel better by making fun of how someone else looks or does. Here’s another reality check: those kids have more problems than you do.

So, chances are, unless you’re walking around with drinking straws hanging out your nostrils and a bat dangling from your left earlobe, you’re not in anyone’s spotlight. If they say something rude about you, just smile and say, “Hey, thanks for noticing.”

Are there things you can do to really make sure? Of course. You can be kind, do your homework, make friends with kids who share your view of life, wear nice but not outlandish clothes, and more. You might end up in the “spotlight,” but it will be for all the right reasons!

  • DO remember that, more than likely, the idea that you’re always in the “spotlight” is all in your head.
  • DO talk with a trusted adult about getting some counseling about your sense that people are always looking at you. It can make a big difference.
  • DO reward yourself for accomplishments such as good grades or a musical performance. It will help build your sense of self-worth and you won’t worry quite as much about what others think of you.
  • DO consider whether you are doing something quirky that causes people to stare at you. Is it something you can change? If not, accept that you’re who you are, and that’s just fine. Make friends with others whom you know or think may be going through a similar experience of always feeling like they’re in the spotlight.

  • DON’T automatically think someone is looking at you and judging you. They’re probably thinking about someone or something else. (It’s even possible they think you’re judging them!)
  • DON’T waste your energy worrying about what others think of you.
  • DON’T let one negative comment make you think everyone else feels the same way.
  • DON’T try and become someone you’re not just to stay out of the spotlight (that isn’t really there anyway).


I Mean, Really, Who Cares?

Are they laughing at me?

by Randy Fishell

Why did the chicken cross the road? He was fetching the soccer ball the donkey had kicked over the goal.*

=====
# Relaxed crystal structures (computed, ±3 kJ/mol per atom)

### Li8MnCr3O12
Space group P1 (No. 1), 24 atoms in the conventional cell
Cell: a = 4.849 Å, b = 4.862 Å, c = 8.270 Å, α = 89.38 °, β = 89.22 °, γ = 89.67 °
Li ×1 at 0.0087 0.4964 0.2282; neighbours 6 O at 2.04–2.18 Å
Li ×1 at 0.0005 0.5003 0.9201; neighbours 6 O at 2.00–2.11 Å
Li ×1 at 0.9954 0.9941 0.2554; neighbours 6 O at 2.04–2.13 Å
Li ×1 at 0.0166 0.0062 0.5679; neighbours 6 O at 2.01–2.13 Å
Li ×1 at 0.4884 0.5029 0.7550; neighbours 6 O at 2.05–2.18 Å
Li ×1 at 0.5028 0.5027 0.0619; neighbours 6 O at 1.99–2.11 Å
Li ×1 at 0.5037 0.0035 0.7311; neighbours 6 O at 2.04–2.13 Å
Li ×1 at 0.4852 0.9929 0.4222; neighbours 6 O at 2.02–2.13 Å
Mn ×1 at 0.0016 0.9980 0.9065; neighbours 6 O at 1.88–1.95 Å
Cr ×1 at 0.5097 0.4924 0.3992; neighbours 6 O at 1.81–1.99 Å
Cr ×1 at 0.9901 0.5079 0.5877; neighbours 6 O at 1.82–2.00 Å
Cr ×1 at 0.4961 0.0047 0.0835; neighbours 6 O at 1.87–1.95 Å
O ×1 at 0.1513 0.7570 0.7456; neighbours 1 Mn at 1.92 Å, 1 Cr at 1.96 Å, 4 Li at 2.01–2.09 Å
O ×1 at 0.1665 0.7794 0.0681; neighbours 1 Mn at 1.88 Å, 1 Cr at 1.95 Å, 4 Li at 2.02–2.11 Å
O ×1 at 0.1743 0.7123 0.4186; neighbours 2 Cr at 1.92–1.95 Å, 4 Li at 2.04–2.10 Å
O ×1 at 0.3254 0.2872 0.5667; neighbours 2 Cr at 1.91–1.95 Å, 4 Li at 2.02–2.12 Å
O ×1 at 0.3292 0.2146 0.9179; neighbours 1 Cr at 1.89 Å, 1 Mn at 1.91 Å, 4 Li at 2.04–2.11 Å
O ×1 at 0.3525 0.2405 0.2406; neighbours 2 Cr at 1.87–1.97 Å, 4 Li at 2.02–2.11 Å
O ×1 at 0.6344 0.7465 0.2424; neighbours 2 Cr at 1.88–1.93 Å, 4 Li at 2.03–2.18 Å
O ×1 at 0.6763 0.7874 0.9191; neighbours 1 Mn at 1.89 Å, 1 Cr at 1.93 Å, 4 Li at 1.99–2.16 Å
O ×1 at 0.6836 0.7210 0.5669; neighbours 2 Cr at 1.82–1.99 Å, 4 Li at 2.02–2.13 Å
O ×1 at 0.8157 0.2791 0.4187; neighbours 2 Cr at 1.81–2.00 Å, 4 Li at 2.05–2.13 Å
O ×1 at 0.8294 0.2202 0.0678; neighbours 1 Mn at 1.91 Å, 1 Cr at 1.93 Å, 4 Li at 2.00–2.10 Å
O ×1 at 0.8624 0.2529 0.7421; neighbours 1 Cr at 1.87 Å, 1 Mn at 1.95 Å, 4 Li at 2.02–2.18 Å
Volume 194.9 Å³ per formula unit, formation energy -4969 kJ/mol

---

### Li5MnCr3O8
Space group P4_32_12 (No. 96), 68 atoms in the conventional cell
Cell: a = 8.623 Å, c = 7.966 Å
Li ×8 at 0.2001 0.0430 0.0345; neighbours 4 O at 1.81–2.20 Å
Li ×4 at 0.1521 0.8479 0.2500; neighbours 4 O at 2.01–2.06 Å
Li ×8 at 0.1406 0.6054 0.4914; neighbours 6 O at 1.97–2.38 Å
Mn ×4 at 0.1183 0.1183 0.5000; neighbours 6 O at 2.16–2.20 Å
Cr ×4 at 0.1296 0.8704 0.7500; neighbours 6 O at 1.99–2.03 Å
Cr ×8 at 0.1199 0.3741 0.2453; neighbours 6 O at 1.97–2.04 Å
O ×8 at 0.1268 0.6101 0.2440; neighbours 3 Li at 1.97–2.06 Å, 2 Cr at 1.98–2.04 Å, 1 Mn at 2.20 Å
O ×8 at 0.1401 0.1035 0.7741; neighbours 3 Li at 1.93–2.24 Å, 2 Cr at 2.02 Å, 1 Mn at 2.20 Å
O ×8 at 0.1353 0.3894 0.9957; neighbours 3 Li at 1.83–2.38 Å, 3 Cr at 1.99–2.03 Å
O ×8 at 0.1516 0.8703 0.5014; neighbours 3 Li at 1.81–2.29 Å, 2 Cr at 1.97–1.99 Å, 1 Mn at 2.16 Å
Volume 148.1 Å³ per formula unit, formation energy -3699 kJ/mol

---

### Li2Mn3CrO8
Space group P4_32_12 (No. 96), 56 atoms in the conventional cell
Cell: a = 8.115 Å, c = 8.301 Å
Li ×8 at 0.2532 0.4987 0.6277; neighbours 4 O at 1.92–1.98 Å
Mn ×8 at 0.3763 0.1230 0.7540; neighbours 6 O at 1.86–1.95 Å
Mn ×4 at 0.6289 0.3711 0.7500; neighbours 6 O at 1.94–2.11 Å
Cr ×4 at 0.1262 0.8738 0.7500; neighbours 6 O at 1.95–2.00 Å
O ×8 at 0.3712 0.8894 0.7338; neighbours 2 Mn at 1.90 Å, 1 Li at 1.94 Å, 1 Cr at 2.00 Å
=====
The text goes on here.

Now, a couple of you thought this joke was hilarious, while many more of you found it mildly amusing. Perhaps the majority of readers are simply asking, “How does this fellow manage to keep his job?” Whichever the case, you were supposed to laugh, even if you didn’t.

What I find disturbing is people laughing at me when they aren’t supposed to. When I was about your age, I was pretty sure people were constantly laughing at me. This results from being “overly self-conscious.” Thankfully, most humans totally overcome this problem by age 75.

It turns out that vast throngs of junior high school students are overly self-conscious. (Don’t confuse being self-conscious with the ability to stay awake during, say, Mr. Tooboring’s science class. Keeping yourself conscious during these kinds of situations is a different matter entirely.) The following example will help illustrate a junior high school student’s tendency to think that everybody else is always looking at them, laughing at them, or talking about them.

Let’s say you’ve gone to the Gaptooth at the local mall and purchased a funky new blouse. Assuming you’re a girl, you probably look great in it. But the next morning when you walk into school, you think, I can’t take my jacket off! If I do, everyone will look at my new blouse! You begin perspiring. Maybe someone will think it looks stupid . . . and they’ll laugh at me! 

Now, do you really think that because of your choice of clothing someone is suddenly going to mistake you for roadkill? Is anybody actually going to burst out laughing? That’s likely to happen only if the blouse features an inquisitive child named Dora on it with the accompanying words ”the” and “Explorer.” Otherwise, you’re probably fine. Worst-case scenario: the class bully, Olga Gutpuncher, laughs at you. So who’s got the real problem—you or Olga? Hint: it’s not you.

Still, overcoming self-consciousness can take some time. Once I was jog- ging down a sidewalk near Seattle, Washington. At that moment my eyes were fixed on a group of teens on the far side of an Albertsons supermarket parking lot.


Those teens look like they’re up to no good, I thought. It would have been better if I’d been watching where I was going. That way I would’ve stayed on the running path instead of nearly cutting myself in half as I ran into a wire stretched tightly from a parking lot lightpost to a nearby stake in the ground. Imagine a giant piece of elbow macaroni, and you will have a good idea of the configuration of my body during this time. 

Bouncing back to my original fully upright position, I glanced back at the teens. They were laughing at me! 

Or were they? Come to think of it, they were way over on the other side of the parking lot. Could it be they were actually laughing at the “Why did the chicken cross the road?” joke one of them had just told, and not even paying attention to some random guy jogging by?

The truth is, God is pretty much the only one watching us all the time. Sometimes He probably has a good laugh over our actions. Other times all He can do is cry.

Bottom line: next time you’re feeling way too self-conscious, just remember that nobody really cares about you. Wait a minute—that didn’t come out the way I meant it . . .


*Barnyard animals have lots of time on their hands.

